A couple of days ago, I heard a chiropractor say that "95% of all health problems have structural causes".
To me, this statement is partly accurate, as explained below. It is partly inaccurate, as there may be structural components but they are not neccesarily "causes". And partly humorous - everyone has a tendency to view the world through the filter of their own approach.
Systems View
From a systems view, the human body/mind is one system, embedded in larger social/ecological systems, and including smaller subsystems. There are distinctions among and within these systems, and they are also fluid seamless wholes.
Human health and well-being is influeced by - and influences - all these larger and smaller systems. The health and well-being of each of these systems is dependent on the health and well-being of each of the other systems.
Control Variables
At the same time, there are control variables which - when changed - can help the human system shift toward a more healthy state. And there are many of these, which can be accessed through many different techniques.
The page is interrupted here by a table of results:
# Crystal structures (calculated, machine-learned potential, ±0.05 eV/atom)

TmMnSi
Space group Pnma (No. 62), 12 atoms in the conventional cell
Cell: a = 6.888 Å, b = 3.999 Å, c = 7.895 Å
Tm ×4 at 0.0258 0.2500 0.3215; neighbours 5 Si at 2.90–2.92 Å, 6 Mn at 3.09–3.26 Å, 6 Tm at 3.47–4.00 Å
Mn ×4 at 0.1371 0.2500 0.9426; neighbours 4 Si at 2.53–2.69 Å, 2 Mn at 2.90 Å, 6 Tm at 3.09–3.26 Å
Si ×4 at 0.2721 0.2500 0.6228; neighbours 4 Mn at 2.53–2.69 Å, 5 Tm at 2.90–2.92 Å
Volume 54.4 Å³ per formula unit, formation energy -0.621 eV/atom

---

Dy2Sb5
Space group P2_1/m (No. 11), 28 atoms in the conventional cell
Cell: a = 13.036 Å, b = 4.145 Å, c = 14.553 Å, β = 102.41 °
Dy ×2 at 0.6112 0.7500 0.2718; neighbours 9 Sb at 3.08–3.30 Å, 4 Dy at 3.99–4.15 Å
Dy ×2 at 0.3391 0.7500 0.3554; neighbours 9 Sb at 3.09–3.27 Å, 4 Dy at 3.99–4.15 Å
Dy ×2 at 0.3321 0.7500 0.0771; neighbours 9 Sb at 3.14–3.28 Å, 5 Dy at 4.03–4.32 Å
Dy ×2 at 0.0464 0.7500 0.8624; neighbours 10 Sb at 3.14–3.88 Å, 3 Dy at 4.15–4.32 Å
Sb ×2 at 0.8626 0.7500 0.2790; neighbours 4 Sb at 2.95–3.13 Å, 3 Dy at 3.26–3.31 Å
Sb ×2 at 0.8559 0.7500 0.9808; neighbours 2 Sb at 3.11 Å, 5 Dy at 3.14–3.31 Å
Sb ×2 at 0.8469 0.7500 0.6721; neighbours 3 Sb at 2.84–2.99 Å, 3 Dy at 3.15–3.37 Å
Sb ×2 at 0.5814 0.7500 0.4760; neighbours 4 Sb at 2.90–3.15 Å, 4 Dy at 3.08–3.27 Å
Sb ×2 at 0.9723 0.2500 0.4072; neighbours 3 Sb at 2.84–2.95 Å, 1 Dy at 3.88 Å
Sb ×2 at 0.8602 0.2500 0.8221; neighbours 4 Sb at 2.99–3.11 Å, 4 Dy at 3.15–3.25 Å
Sb ×2 at 0.7234 0.2500 0.4400; neighbours 2 Sb at 2.90 Å, 3 Dy at 3.25–3.30 Å
Sb ×2 at 0.7159 0.2500 0.1532; neighbours 4 Sb at 2.94–3.13 Å, 4 Dy at 3.16–3.28 Å
Sb ×2 at 0.4274 0.2500 0.2347; neighbours 6 Dy at 3.09–3.14 Å
Sb ×2 at 0.4246 0.2500 0.9481; neighbours 4 Sb at 2.94–3.03 Å, 4 Dy at 3.13–3.27 Å
Volume 192.0 Å³ per formula unit, formation energy -0.786 eV/atom

---

Pa3Te
Space group Pm-3m (No. 221), 4 atoms in the conventional cell
Cell: a = 4.587 Å
Pa ×3 at 0.0000 0.5000 0.5000; neighbours 14 Pa at 3.24–4.59 Å, 4 Te at 3.24 Å
Te ×1 at 0.0000 0.0000 0.0000; neighbours 12 Pa at 3.24 Å
Volume 96.5 Å³ per formula unit, formation energy -0.433 eV/atom
Same arrangement of atoms: Pr3Np, EuTh3, Dy3Al, PmTh3

---

CoGeAs2
Space group I-42d (No. 122), 16 atoms in the conventional cell
Cell: a = 5.468 Å, c = 10.952 Å
Co ×4 at 0.5000 0.0000 0.7500; neighbours 4 As at 2.29 Å
Ge ×4 at 0.5000 0.0000 0.2500; neighbours 4 As at 2.45 Å
As ×8 at 0.7500 0.2762 0.3750; neighbours 2 Co at 2.29 Å, 2 Ge at 2.45 Å
Volume 81.9 Å³ per formula unit, formation energy 0.049 eV/atom
Same arrangement of atoms: CuAlTe2, CdSnAs2, ZnSnAs2, MgSnP2

---

KAgO3
Space group Amm2 (No. 38), 10 atoms in the conventional cell
Cell: a = 4.104 Å, b = 5.585 Å, c = 5.909 Å
K ×2 at 0.5000 0.5000 0.4995; neighbours 12 O at 2.75–3.04 Å
Ag ×2 at 0.0000 0.5000 0.0343; neighbours 6 O at 2.02–2.10 Å
O ×4 at 0.0000 0.7098 0.7384; neighbours 2 Ag at 2.02–2.10 Å, 4 K at 2.75–3.04 Å
O ×2 at 0.5000 0.5000 0.9898; neighbours 2 Ag at 2.07 Å, 4 K at 2.79–3.01 Å
Volume 67.7 Å³ per formula unit, formation energy -0.042 eV/atom

---

NaCaCeBiO6
Space group F-43m (No. 216), 40 atoms in the conventional cell
Cell: a = 8.442 Å
Na ×4 at 0.7500 0.7500 0.7500; neighbours 12 O at 2.99 Å
Ca ×4 at 0.2500 0.7500 0.7500; neighbours 12 O at 2.99 Å
Ce ×4 at 0.0000 0.0000 0.0000; neighbours 6 O at 2.17 Å
Bi ×4 at 0.5000 0.5000 0.5000; neighbours 6 O at 2.05 Å
(end of the data)
These control variables are found on a physical level (nutrition, excercise, structural, tissue), energetic (yoga, tai chi, chi gong, acupuncture), emotional (counselling, support), cognitive (cognitive therapy, mind training), awareness (how awareness is identified, and relate to the inner/outer situation), social (relationships with family, workplace, larger social whole), ecological (relationship with nature), and Big Mind (setting it all in perspective).
Access Points
So any healing modality can work, provided that they access a control variable that can shift the system into a new attractor state (new stable way of operating). Someone who is highly skilled in their area - or just lucky - can indeed help the system shift. There are many points of access.
Other Control Variables
A systems view also means that we do not neccesarily need to know the "cause" of reduced health. We can tug at the system at either one of many possible points, and it can help the whole system shift to a (seemingly) more healthy state. Of course, there may be other control variables active that nudges the system back into a more unhealthy state, and we need to explore and identify these. They can occur in any of the systems mentioned above, and probably in more.
We can go in and change one level, and it can have a wonderful effect for the person. But if there are other control variables active anywhere in all the nested systems, it may be enough to bring the system back into an unhealthy state. These control variables may be nutritional habits, emotional/cognitive patterns, work situation, or other aspects of how the person relate to the inner/outer world.
Integral View
An integral approach to health and well-being takes the health and well-being of all the nested systems into consideration. They are all interdependent. The health and well-being of each one of us is depedent on the health and well-being of our subsystems, on our body/mind, on the larger social and ecological systems. Nothing is excluded.